Inside the omnibus of A.G. Pasquella’s cult classic novellas
Reading WELCOME TO THE WEIRD AMERICA is like riding a jet-powered Wham-O Slip’n Slide through a half-century of American pop cult. As author A.G. Pasquella told me: “I was trying to get my head space into that old, weird America – hucksters, hobos, carnival barkers, roadside attractions – and capture that feeling for the reader.”
The book is an omnibus of three of A.G.’s previously published novellas: the televangelist send-up, “Why Not A Spider Monkey Jesus?” (2010); the hilarious space opera fever dream, “NewTown” (2012); and the linked prose-poem epic, “The This & the That” (2014). Fans of A.G.s work in publications like McSweeney’s, Joyland and Broken Pencil, and the Jack Palace noir trilogy of hardboiled action in the mean streets of Toronto (published by Dundurn), will enjoy the many mondo-weird grace notes he hits in these novellas, all now considered cult classics.
Given the difficulty of sliding WELCOME TO THE WEIRD AMERICA onto an easily curated bookshelf, I thought, why not talk to the author himself? Here are a few highlights of our freewheeling conversation.
Relaxed crystal structures (computed, ±0.03 eV/atom)

NiLa2ReO6
Space group Fm-3m (No. 225), 40 atoms in the conventional cell
Cell: a = 7.877 Å
La ×8 at 0.2500 0.7500 0.2500; neighbours 12 O at 2.78 Å
Re ×4 at 0.0000 0.0000 0.0000; neighbours 6 O at 1.97 Å
Ni ×4 at 0.5000 0.0000 0.0000; neighbours 6 O at 1.97 Å
O ×24 at 0.0000 0.0000 0.2504; neighbours 1 Ni at 1.97 Å, 1 Re at 1.97 Å, 4 La at 2.78 Å
Volume 122.2 Å³ per formula unit, formation energy -2.503 eV/atom

---

NiLa2RhO6
Space group P2_1/c (No. 14), 20 atoms in the conventional cell
Cell: a = 5.519 Å, b = 5.607 Å, c = 9.545 Å, β = 125.21 °
La ×4 at 0.7391 0.4515 0.2494; neighbours 10 O at 2.39–3.20 Å
Ni ×2 at 0.5000 0.5000 0.5000; neighbours 6 O at 2.02–2.05 Å
Rh ×2 at 0.0000 0.5000 0.0000; neighbours 6 O at 1.98–2.01 Å
O ×4 at 0.6649 0.2057 0.4562; neighbours 1 Rh at 2.01 Å, 1 Ni at 2.04 Å, 3 La at 2.41–2.73 Å
O ×4 at 0.7543 0.7892 0.9571; neighbours 1 Rh at 2.00 Å, 1 Ni at 2.05 Å, 3 La at 2.42–2.73 Å
O ×4 at 0.8341 0.0155 0.2524; neighbours 1 Rh at 1.98 Å, 1 Ni at 2.02 Å, 4 La at 2.39–3.20 Å
Volume 120.7 Å³ per formula unit, formation energy -2.435 eV/atom

---

NiLa2RuO6
Space group P2_1/c (No. 14), 20 atoms in the conventional cell
Cell: a = 5.519 Å, b = 5.692 Å, c = 9.506 Å, β = 125.29 °
La ×4 at 0.2364 0.9469 0.7499; neighbours 10 O at 2.42–3.28 Å
Ni ×2 at 0.5000 0.5000 0.0000; neighbours 6 O at 2.03–2.07 Å
Ru ×2 at 0.0000 0.5000 0.5000; neighbours 6 O at 1.95–2.02 Å
O ×4 at 0.3263 0.5165 0.7444; neighbours 1 Ru at 1.95 Å, 1 Ni at 2.03 Å, 4 La at 2.42–3.28 Å
O ×4 at 0.8433 0.2083 0.5441; neighbours 1 Ru at 2.02 Å, 1 Ni at 2.06 Å, 3 La at 2.42–2.71 Å
O ×4 at 0.7481 0.7975 0.0422; neighbours 1 Ru at 2.02 Å, 1 Ni at 2.07 Å, 3 La at 2.42–2.71 Å
Volume 121.9 Å³ per formula unit, formation energy -2.506 eV/atom

---

NiLa3WS3O6
Space group P-3 (No. 147), 28 atoms in the conventional cell
Cell: a = 9.357 Å, c = 5.492 Å
La ×6 at 0.4054 0.3140 0.2511; neighbours 6 O at 2.42–2.70 Å, 4 S at 2.96–3.22 Å
Ni ×1 at 0.0000 0.0000 0.5000; neighbours 6 S at 2.30 Å
Ni ×1 at 0.0000 0.0000 0.0000; neighbours 6 S at 2.39 Å
W ×2 at 0.6667 0.3333 0.7513; neighbours 6 O at 1.92 Å
S ×6 at 0.9535 0.7779 0.7360; neighbours 2 Ni at 2.30–2.39 Å, 4 La at 2.96–3.22 Å
O ×6 at 0.6332 0.4715 0.5269; neighbours 1 W at 1.92 Å, 3 La at 2.42–2.70 Å
O ×6 at 0.3592 0.5227 0.0223; neighbours 1 W at 1.94 Å, 3 La at 2.46–2.64 Å
Volume 208.2 Å³ per formula unit, formation energy -2.652 eV/atom

---

Ni2LaSmO5
Space group P1 (No. 1), 144 atoms in the conventional cell
Cell: a = 10.771 Å, b = 11.097 Å, c = 17.332 Å, α = 108.67 °, β = 107.34 °, γ = 90.01 °
La: neighbours 9 O at 2.34–3.37 Å
Sm: neighbours 8 to 9 O at 2.26–3.29 Å
Ni: neighbours 4 to 6 O at 1.92–2.19 Å
O: neighbours 2 Ni at 1.92–2.19 Å, 0 to 4 Sm at 2.26–3.29 Å, 0 to 4 La at 2.34–3.37 Å
Volume 116.4 Å³ per formula unit, formation energy -2.540 eV/atom

---

Ni2LaSmO6
Space group P1 (No. 1), 40 atoms in the conventional cell
Cell: a = 7.596 Å, b = 7.621 Å, c = 7.634 Å, α = 90.47 °, β = 90.04 °, γ = 90.16 °
La ×1 at 0.9999 0.4820 0.0178; neighbours 12 O at 2.40–3.16 Å
La ×1 at 0.4998 0.5192 0.9831; neighbours 12 O at 2.36–3.26 Å
La ×1 at 0.5002 0.0132 0.9780; neighbours 12 O at 2.39–3.17 Å
La ×1 at 0.0004 0.9752 0.5133; neighbours 12 O at 2.38–3.29 Å
Sm ×1 at 0.0006 0.9815 0.0291; neighbours 10 O at 2.32–3.12 Å
Sm ×1 at 0.9993 0.4801 0.5295; neighbours 12 O at 2.31–3.24 Å
Sm ×1 at 0.5002 0.5198 0.4730; neighbours 12 O at 2.31–3.25 Å
-- end --
Terri: WELCOME TO THE WEIRD AMERICA feels like a throwback to the golden age of satire and parody in the sixties, seventies and eighties: Terry Southern’s script for Dr. Strangelove, Thomas Pynchon’s “Gravity’s Rainbow”, Fran Lebowitz’s “Metropolitan Life”, to name just a few.
A.G.: You’re absolutely right, there’s a throwback quality to the book, hopefully with a fresh twist. You want to stand on the shoulders of giants but not jump on their heads! You mentioned Terry Southern – a huge influence on me, especially “The Magic Christian” and “Candy” –- and in that same sixties cohort is Richard Brautigan of “Trout Fishing in America” which influenced “Why Not A Spider Monkey Jesus?”. Ishmael Reed’s “Mumbo Jumbo” also had a huge impact: it’s all about capitalism and race in America and how crazy corporations can be, and how society can drop into madness. That freewheeling gonzo style isn’t so much around anymore. There’s still satire and parody but it’s more muted and less cartoony.
“I love seeing how far I can push the envelope. It’s like jazz. How far can you embellish that one phrase?”
Terri: Cartoons kept popping into my brain as I read – the novellas reminded me of the craziness of shows like “Ren and Stimpy” and classic Warner Bros. Looney Tunes, of course!
A.G.: Cartoons are a huge influence, especially ones from the forties directed by Tex Avery and Bob Clampett. I am a sucker for that cartoon formulation of good joke, better joke, CRAZY joke, which you also see in movies like “Airplane”. I think that there a lot of writers today who don’t go to the next level of the “crazy” joke, that level of absurd extremes. I love seeing how far I can push the envelope. It’s like jazz. How far can you embellish that one phrase?
Terri: Your stories are so much fun to visualize. One of my favourite images is in “NewTown”, when Lance is suddenly transformed into a Cyborg Man-Plane but tries to go on leading a suburban lifestyle even though he’s so huge he has to live in the back yard.
A.G.: Yeah, there’s that scene where he’s trying to make breakfast for his family, but he’s this gigantic robot. He uses his eye lasers to make his kids’ oatmeal and ends up lighting the counter on fire. “NewTown” is very psychedelic –– a madcap kaleidoscope. It’s all about change.
Terri: Where do your images spring from?
A.G.: I’ve always been a very visual thinker. I describe “Why Not A Spider Monkey Jesus?” as a graphic novel without the graphics. One of Jack Kerouac’s pieces of writing advice was “try to see the picture better.” Whenever I get stuck, I think when I’m the room with a character I think, who else is there? What are they wearing? What’s outside the window? Then you can make connections you might not have made otherwise. It’s a more lateral way to write, rather than a linear one.
Terri: You’re also great with sound effects – again, right out of the cartoons as well as MAD magazine, especially Don Martin’s work.
## Mixtures of solids and their lowest-energy products at 0 K (calculated, machine-learned potential)

CdO + Lu2O3: no products of lower energy found
B2S3 + Co2S3: no products of lower energy found


Mixtures of solids and their lowest-energy products at 0 K (calculated)

Pr2Se3 + Tm2Se3: no products of lower energy found
3 GeBr4 + 4 Ga ⟶ 3 Ge + 4 GaBr3   -458 ± 40 kJ/mol
CdS + MoS2: no products of lower energy found
AsBr3 + IrBr3: no products of lower energy found


PrE2Si2 in I4/mmm (No. 139): E = Ni, Pd and Pt (±1.2 kcal/mol per atom)

PrNi2Si2: a 4.032 Å; c 9.615 Å; energy of formation −95 kcal/mol. PrPd2Si2: a 4.187 Å; c 9.924 Å; energy of formation −113 kcal/mol. PrPt2Si2: a 4.179 Å; c 9.974 Å; energy of formation −120 kcal/mol.


PrA2Si2 in I4/mmm (No. 139): A = Fe, Ru and Os (±0.05 eV per atom)

- PrFe2Si2: a 4.016 Å, c 9.778 Å, volume per formula unit 78.8 Å³, formation energy from the elements -3.02 eV per formula unit
- PrRu2Si2: a 4.195 Å, c 9.670 Å, volume per formula unit 85.1 Å³, formation energy from the elements -4.46 eV per formula unit
- PrOs2Si2: a 4.176 Å, c 9.818 Å, volume per formula unit 85.6 Å³, formation energy from the elements -3.46 eV per formula unit


Crystal structures of Pr3Sm (±7 meV/atom)

a) I4/mmm, 132.6 Å³ per formula unit, relative energy 0 meV/atom; a = 5.102 Å, c = 10.184 Å
   Pr (0.500, 0.000, 0.750): 4 Sm at 3.60 Å, 8 Pr at 3.60 Å
   Pr (0.000, 0.000, 0.500): 8 Pr at 3.60 Å, 4 Sm at 3.61 Å
   Sm (0.000, 0.000, 0.000): 12 Pr at 3.60 Å

b) Pm-3m, 132.4 Å³ per formula unit, relative energy 0 meV/atom; a = 5.097 Å
   Pr (0.000, 0.500, 0.500): 8 Pr at 3.60 Å, 4 Sm at 3.60 Å
   Sm (0.000, 0.000, 0.000): 12 Pr at 3.60 Å
A.G.: Don Martin, a genius! I grew up reading MAD magazine in the seventies and eighties and collected the old MAD paperbacks, going back to 1955. I had a shelf full of them – Don Martin, Mort Drucker, Al Jaffee. Reading MAD as a kid was like seeing this other take on the world that was so inspiring and enlightening. They showed how untruthful ads are, how ridiculous some corporations are. Even religion. No sacred cows, they went after anything.
Terri: Speaking of religion “Why Not A Spider Monkey Jesus?” works on a number of levels. It’s a parody of religion-as-business – televangelists, super churches – but also of weird science. There are two lab monkeys in that story, Cyrus the talking chimpanzee and Floyd, a spider monkey who has been traumatized by lab experiments. The story is hilarious but the underpinnings of it are very pointed.
A.G.: I read a lot about monkeys in laboratories because I wanted a realistic framework for this completely bizarre story. Even though it’s an absurd situation, I wanted to have an underpinning of reality. The very first line of the novella –– “Terror enters in the form of a drumbeating teddy bear” – was a caption from a photo in a TIME-LIFE book about monkeys, showing a real experiment that traumatized a baby monkey. Scientists sent a drumbeating toy bear into its cage and the baby jumped and clung to its substitute mom, a sock puppet. That was the point of the experiment: to see if a terrified baby wanted its mom. Seems like a no-brainer to me, but someone paid these scientists to do this. Seems satirical but it was reality.
In “Why Not A Spider Monkey Jesus?”, I’m not trying to make fun of anybody’s religious beliefs. I am expressing my anger at people exploiting people’s deepest beliefs for their own financial gain. With televangelists it’s exploitative – “send me five bucks and you will be healed.” Where I grew up in Dallas, there were megachurches. I use the metaphor of the first Star Wars movie, where the imperial cruiser just keeps going..and going…and going. Driving past these Texas megachurches is like that. You’re driving along and you go, Oh there’s the church. Still the church…still the church. That’s all money the parishioners have given to them.
TF: “The This & the That” has some of the most pointed send-ups. It’s a bit like reading linked flash fiction.
A.G.: I see “The This & the That” almost as prose poems. Little thought kernels that get planted in your brain and blossom into images. It was kind of an experiment to see how far I could go with images and characters that emerge from bizarre situations. Like flipping through a photo album, seeing snatches and glimpses of people’s lives. These are all old pictures, in my head, of the old, weird America.
Terri: All three novellas were previously published, right?
A.G. “Why Not A Spider Monkey Jesus?” had been contracted by Gutter Press in 2010. Before the ink on my contract was dry, they went under. So, using print-on-demand technology, I self-published. Michael Kupperman did the first cover – an amazing cartoonist. We’d both done work for McSweeney’s. So, I sent him a message on Twitter. Literally within three seconds he said he’d love to do the cover! It was encouraging that someone of his calibre was willing to work with me on this project.
I was able to travel around North America at the time selling “Why Not A Spider Monkey Jesus?”. I made my money back. Did it again with “NewTown”.
I wrote “The This & the That” concurrently with “Why Not A Spider Jesus?”. A lot of the vignettes originated in writing warm-up exercises. I put it out as a signed and numbered limited edition of only a hundred copies. All long gone.
Years after the novellas came out, Paul Vermeersch (editor of Buckrider Books, an imprint of Wolsak & Wynn) called me up and said, “What do you think of us putting out an omnibus of your three novellas?” Talk about cartoons, my eyes bugged out of my head, I practically did cartwheels! Wolsak & Wynn make beautiful books. It’s been great working with them. And a big shout-out to Michel Vrana who did the cover art. Every time I look at this cover, I smile – it captures the nineteen-sixties satirical flavour of the book.
Terri: Does having these cult classics published by a literary press mean you’re going (gasp!) mainstream?
A.G.: I’m extremely happy to have these novellas come “up from the underground” and into the light of day! The “cult” aspects haven’t changed: the novellas are as freaky as ever. (Can a novella called “Why Not A Spider Monkey Jesus?” ever really be mainstream?) What’s changed is the reader’s ability to access these stories. Now readers can get their hands on all three novellas in one handy beautifully designed package, available at their local independent bookstore or straight from Wolsak & Wynn. (And through the “big dogs,” of course!)
Connecting with readers is what it’s all about! Otherwise, I’m just typing away, listening to the echo of the click-clack of my fingers on the keys. You need readers to “close the circuit” and bring a book to life!
Terri Favro is the author of three novels including Sputnik’s Children (a Globe100 book, longlisted for CBC Canada Reads) and the popular science book Generation Robot: A Century of Science Fiction, Fact and Speculation. Terri’s essays and short fiction have appeared in numerous journals and anthologies. Terri also collaborates on graphic novels. Her new novel, The Sisters Sputnik is forthcoming in 2022.